Chapter 1256: speak alone

Chapter 1256 Speak alone

Didn't change attitude along with others.

Speak up.

From the beginning to the end, Empress Lin treated her with the same attitude, kind but not too close. Even if something happened to Chu Heng, she didn't make trouble.

Ye Muyu couldn't help sighing, as expected of a queen, she was not as shallow as her eyelids, and she couldn't guess exactly what the other party was thinking.

However, compared to other concubines, she is indeed more willing to get along with the queen.

"Mrs. Chu really won the empress's heart even more. The empress was not so happy with us before." Madam Liu covered her mouth and smiled. As the eldest daughter-in-law of Zheng Guogong, she has the highest status in the audience.

It seems to be joking, but in fact it is not flattering at all.

Empress Lin smiled slightly: "Mrs. Liu was joking. I usually don't have anyone to accompany me to talk for a while in the palace. It's because I'm bored. Talking to my wives makes me happy."

"It's still the empress who speaks nicely. I am extremely honored to be able to talk with the empress."

The other wives also complimented: "Isn't that right, empress, don't dislike your courtiers and wives who talk too much."

For a while, the atmosphere was very harmonious.

After talking for a while, the noon banquet was about to start. Due to the large number of people, Ye Muyu didn't talk to Queen Lin alone.

When the banquet is set up.

Ye Muyu and Chu Liu sat in the back seat.

In front of them, there is a family member of a second-rank official, not only that, but also the concubine of the harem.

What surprised Ye Muyu was that even Qi Zhaoyi came this time.

She took the cakes on the table and ate slowly, listening to some gossip at the banquet.

She found out that Qi Zhaoyi came out because Emperor Xuanming was soft-hearted, and the third prince wrote a letter to plead for mercy.

She couldn't help but take another look at the other party.

I found that Qi Zhaoyi's heart was really heavy, with thick makeup on his face, and he was in a bad state at first glance.

The Qi family lost power, but the Liu family obviously had a happy event.

At the end of the banquet, there is the flower viewing feast.

Ye Muyu was pregnant, so she didn't go to enjoy the flowers, but stayed in the hall.

She was talking with some women.

At this time, Empress Lin came back at some point.

Also called Ye Muyu to talk alone.

Ye Muyu felt like she had finally arrived.

Logically speaking, no, none of the people who came to the banquet were pregnant. In Ye Muyu's situation, after telling the emperor, she could not attend at all.

But unfortunately, the palace still let her come.

Ye Muyu followed the maid and entered the side hall.

In the side hall, Empress Lin sat at the head, accompanied by a few maids and nuns, and the scene was not cleared, Ye Muyu felt a little relieved.

She walked in quickly.

Empress Lin showed her a seat, and let the maid serve hot tea.

Ye Muyu thanked her.

Queen Lin looked at Ye Muyu for a while: "Ms. Chu has lost a lot of weight recently, but she is not feeling well?"

"It's just ordinary morning sickness." Ye Muyu smiled helplessly, thinking in her heart that it was impossible for the queen not to know about her morning sickness, but the other party did not call the name, but asked again, which made her feel a little strange.

Suppressing the suspicion in her heart, Ye Muyu continued to talk with Queen Lin.

Empress Lin asked her to give her medicinal materials for nourishing her body.

He said unintentionally: "A few days ago, there was some chaos in the palace, and a group of guards were changed, so I didn't know about your situation in time, ma'am. I just made up for it today. Madam, don't mind."

Ye Muyu's heart skipped a beat, and she suddenly remembered the conversation she heard when she entered the palace at the fifth prince's full moon banquet last time.

It seems that there are court ladies who associate with young princes for the purpose of serving as guards in the palace.

She had forgotten about it.

[numbers from a calculation, not part of this piece]
# Relaxed crystal structures (computed, ±0.03 eV per atom)

MgTiV3O8
Space group Cm (No. 8), 26 atoms in the conventional cell
Cell: a = 12.000 Å, b = 3.847 Å, c = 6.601 Å, β = 106.73 °
Mg ×2 at 0.9051 0.0000 0.9934
Ti ×2 at 0.7009 0.0000 0.2726
V ×2 at 0.9061 0.5000 0.3218
V ×2 at 0.6093 0.0000 0.6938
V ×2 at 0.7978 0.5000 0.6888
O ×2 at 0.6464 0.5000 0.7019
O ×2 at 0.7404 0.5000 0.3558
O ×2 at 0.8819 0.5000 0.9877
O ×2 at 0.9444 0.5000 0.6314
O ×2 at 0.5717 0.0000 0.3765
O ×2 at 0.6376 0.0000 0.0068
O ×2 at 0.7866 0.0000 0.6954
O ×2 at 0.8719 0.0000 0.2741
Volume 145.9 Å³ per formula unit, formation energy -35.05 eV per formula unit

---

MgTi3V5O16
Space group P1 (No. 1), 25 atoms in the conventional cell
Cell: a = 5.841 Å, b = 5.869 Å, c = 9.077 Å, α = 90.52 °, β = 90.67 °, γ = 119.77 °
Mg ×1 at 0.3344 0.6615 0.6150
Ti ×1 at 0.3320 0.1689 0.8043
Ti ×1 at 0.8528 0.6607 0.8027
Ti ×1 at 0.1974 0.8830 0.2846
V ×1 at 0.6618 0.3243 0.5137
V ×1 at 0.8313 0.1630 0.7979
V ×1 at 0.3724 0.6738 0.0188
V ×1 at 0.6743 0.8177 0.3031
V ×1 at 0.1283 0.3446 0.2731
O ×1 at 0.3339 0.1821 0.3962
O ×1 at 0.5190 0.4733 0.6679
O ×1 at 0.6700 0.3357 0.9056
O ×1 at 0.9991 0.9879 0.6979
O ×1 at 0.9880 0.9977 0.1856
O ×1 at 0.8254 0.6707 0.3975
O ×1 at 0.5176 0.0324 0.6673
O ×1 at 0.9627 0.4815 0.6651
O ×1 at 0.1794 0.8267 0.9031
O ×1 at 0.8230 0.1666 0.3966
O ×1 at 0.0373 0.5171 0.1588
O ×1 at 0.4763 0.9499 0.1651
O ×1 at 0.3223 0.6702 0.4010
O ×1 at 0.1823 0.3407 0.9050
O ×1 at 0.4707 0.5224 0.1667
O ×1 at 0.6518 0.8138 0.9058
Volume 270.1 Å³ per formula unit, formation energy -69.67 eV per formula unit

---

MgTiVO4
Space group Amm2 (No. 38), 14 atoms in the conventional cell
Cell: a = 2.925 Å, b = 6.335 Å, c = 8.412 Å
Mg ×2 at 0.0000 0.0000 0.7022
Ti ×2 at 0.5000 0.0000 0.4086
V ×2 at 0.0000 0.0000 0.0257
O ×4 at 0.0000 0.8126 0.5094
O ×2 at 0.5000 0.0000 0.8495
O ×2 at 0.5000 0.0000 0.1896
Volume 77.9 Å³ per formula unit, formation energy -18.71 eV per formula unit

(end of this chapter)